Masters of Rock Talk Podcast

“Where Brief is Better”

Each podcast is under 30 Minutes

Grunge: What is It & Where Did It Go? Grunge music never had a bigger fan than Ferris Kennedy. Listen in for a roller coaster ride through this brief but influential genre, taking a deep dive into Pearl Jam and making salient points again and again. This is special.

Bad Vibrations: Charles Manson & The Beach Boys. On one side you have Charles Manson, perpetuator of a series of horrific murders that shocked America. On the other, the Beach Boys, squeaky-clean California guys that sang about surfing. In 1968, these two forces met—and the outcome was definitely Bad Vibrations. Join Dr. Clarke as he ventures down the foggy ruins of time.

The Traveling Wilburys. A Fake Group or What? Who were the Wilburys? At least the Monkees used their real names… George Harrison always wanted to be in another band. Is that why he created the Wilburys? Kennedy and Clarke provide engaging insights, both roasting and celebrating one of most bizarre supergroups ever.

Robbie Robertson: Storyteller. The songwriter, de facto leader of 60s/70s rock giant The Band. Robertson has left us, but his music remains strong and relevant.  Dr. Clarke delivers a heartfelt appraisal of this rare, enduring talent.

What is the Future of Rock’s Biggest Bands?: 2023 saw some of rock’s biggest bands Beatles, Stones, Aerosmith, come to life and, well, start to lower the flag. The three amigos have a round table on what you can expect this year from the bands you know and love.

In Memoriam 2023: Rockers We Lost. We celebrate all those who left us this year. Steven Wheeler applies his consummate knowledge of rock and pop culture, discussing a diverse range of wonderful accomplishments and personalities. Listen in! (If you want to download – and not stream – click here.)

The Rolling Stones. 15 People Who Almost Joined the Band. Becoming a Rolling Stone could be a lethal decision. We talk about 15 guys who came real close to getting tight with Mick and Keef … and lived to tell about it.

What We Talk About When We Talk About Canadian Rock. Dr. Clarke offers a primer on the genesis and growth of Canadian rock. That’s not easy. You try it. Ferris Kennedy garnishes lightly with a look at specific Canadian bands throughout the decades. A wonderful primer that will set you in the right direction.

Listener Emails: We Answer Some BIG Questions: Thank you listeners for your emails. We read every one. We didn’t realize you were so smart – and vengeful! Check to see if we responded to your questions.

The Rolling Stones: 60 Years in 40 Minutes. What can you say or write about the Rolling Stones that hasn’t been said or written a zillion times before? A lot, actually, because each of us has a unique opinion on the aging rockers—and certainly Dr. Clarke and Ferris Kennedy do. This is your special chance to get a neat summation of a sixty-year career, including flash reviews of the albums. So listen in.

Farewell to Classic Rockers Jeff Beck & David Crosby. Though very different musicians, these two giants from the 1960s were huge influences. Kennedy and Clarke discuss the legacies, the tributes, and the music.

Forty-One Classic Rock Bands NOT in the Rock & Roll Hall of Fame. Yes, we know, the RRHF is a’ damned if you do, damned if you don’t’ ethical conundrum… good for the industry, maybe not so great for the music. But some of the exclusion—and inclusions—are far beyond human comprehension. We try to sort it out.

Seventy-Two Classic Rockers Who Changed Their Names. We get it, some’ given names’ must be abandoned on the road to stardom, not to mention surnames. But sometimes the new names are so mind-numbingly awful that the whole thing shudders to a stop. Yes, we are merciful, handling fragile egos with care.

Snoop Dog: What Makes the Dog Father So Successful?

Snoop Dogg. The Snooper. The Dogg Father….. A key artist to emerge from the early-’90s gangsta-funk era, Snoop Dogg evolved beyond his rap beginnings to become a lovable pop culture fixture. How is that even possible? What range. It’s Frank Sinatra singing Death Metal. Lend an ear as Kennedy and Clarke raid the Dogg house to see what’s inside.

Ringo Starr: Destiny’s Child

If ever there was a destiny’s child, it was Ringo Starr. He has to be among the most unlikely superstars in the history of our blue planet. But miraculously, incredulously, he did it. How? We offer a few insights about the Beatles incredible drummer.

All About the Summer of Love 1967 – In this exclusive show, Dr. Ian Clarke burns patchouli oil, wears love beads, and puts this magical summer under a psychedelic microscope to discover why it was – and remains – so influential to pop culture and classic rock.

Exercise:
Write out the material further down again, unchanged.

Given:
~~~
Electron affinities of radicals, computed (gas phase, 298.15 K, ±1.8 kJ/mol)

radical: anion, electron affinity (kJ/mol)
[NH]c1coc(C2CC2)n1: [NH-]c1coc(C2CC2)n1, 120
[NH]c1coc(C=O)n1: [NH-]c1coc(C=O)n1, 193
[NH]c1coc(Cc2ccccc2)n1: [NH-]c1coc(Cc2ccccc2)n1, 131
[NH]c1coc(F)n1: [NH-]c1coc(F)n1, 155
[NH]c1coc(N)n1: [NH-]c1coc(N)n1, 108
[NH]c1nc(N)co1: [NH-]c1nc(N)co1, 165
[NH]c1coc(O)n1: [NH-]c1coc(O)n1, 129
Nc1coc([O])n1: Nc1coc([O-])n1, 203
[NH]c1coc(S)n1: [NH-]c1coc(S)n1, 143
Nc1coc([S])n1: Nc1coc([S-])n1, 242
[NH]c1cocn1: [NH-]c1cocn1, 131
[NH]c1nc(-c2ccccc2)co1: [NH-]c1nc(-c2ccccc2)co1, 207
[NH]c1nc(Br)co1: [NH-]c1nc(Br)co1, 224
[NH]c1nc(C(=O)O)co1: [NH-]c1nc(C(=O)O)co1, 271
Nc1nc(C([O])=O)co1: Nc1nc(C(=O)[O-])co1, 341
[NH]c1nc(C2CC2)co1: [NH-]c1nc(C2CC2)co1, 180

-----

Bond strengths (computed, gas phase, 298.15 K, ±2 kJ/mol)

O=CCCCC1CO1

bond  radicals formed         bond dissociation enthalpy (kJ/mol)
C-C   [CH]=O + [CH2]CCC1CO1   353.5
C-C   [CH2]C=O + [CH2]CC1CO1  350.1
C-C   [CH2]CC=O + [CH2]C1CO1  367.3
C-C   [CH2]CCC=O + [CH]1CO1   405.4
C-H   O=[C]CCCC1CO1 + [H]     374.9
C-H   O=C[CH]CCC1CO1 + [H]    380.8
C-H   O=CC[CH]CC1CO1 + [H]    416.8
C-H   O=CCC[CH]C1CO1 + [H]    411.3
C-H   O=CCCC[C]1CO1 + [H]     429.6
C-H   O=CCCCC1[CH]O1 + [H]    435.3

O=CCCCCCO

bond  radicals formed       bond dissociation enthalpy (kJ/mol)
C-C   [CH]=O + [CH2]CCCCO   351.3
C-C   [CH2]C=O + [CH2]CCCO  347.0
C-C   [CH2]CC=O + [CH2]CCO  372.8
C-C   [CH2]CCC=O + [CH2]CO  373.8
C-C   [CH2]CCCC=O + [CH2]O  362.0
C-O   [CH2]CCCCC=O + [OH]   394.5
C-H   O=[C]CCCCCO + [H]     373.2
C-H   O=C[CH]CCCCO + [H]    371.1
C-H   O=CC[CH]CCCO + [H]    403.2
C-H   O=CCC[CH]CCO + [H]    402.5
C-H   O=CCCC[CH]CO + [H]    408.0
C-H   O=CCCCC[CH]O + [H]    390.3
O-H   [O]CCCCCC=O + [H]     436.8

O=CCCCCF

bond  radicals formed      bond dissociation enthalpy (kJ/mol)
C-C   [CH]=O + [CH2]CCCF   351.7
C-C   [CH2]C=O + [CH2]CCF  347.9
C-C   [CH2]CC=O + [CH2]CF  378.1
C-C   [CH2]CCC=O + [CH2]F  386.1
C-F   [CH2]CCCC=O + [F]    475.5
C-H   O=[C]CCCCF + [H]     374.1
C-H   O=C[CH]CCCF + [H]    380.4
C-H   O=CC[CH]CCF + [H]    417.5
C-H   O=CCC[CH]CF + [H]    419.5
C-H   O=CCCC[CH]F + [H]    415.8

O=CCCCCc1ccccc1

bond  radicals formed             bond dissociation enthalpy (kJ/mol)
C-C   [CH]=O + [CH2]CCCc1ccccc1   350.3
C-C   [CH2]C=O + [CH2]CCc1ccccc1  346.8
C-C   [CH2]CC=O + [CH2]Cc1ccccc1  375.2
C-C   [CH2]CCC=O + [CH2]c1ccccc1  324.1
C-C   [CH2]CCCC=O + [c]1ccccc1    431.1
C-H   O=[C]CCCCc1ccccc1 + [H]     373.2
C-H   O=C[CH]CCCc1ccccc1 + [H]    378.3
C-H   O=CC[CH]CCc1ccccc1 + [H]    415.8
C-H   O=CCC[CH]Cc1ccccc1 + [H]    414.3
C-H   O=CCCC[CH]c1ccccc1 + [H]    369.1
C-H   O=CCCCCc1[c]cccc1 + [H]     470.8
C-H   O=CCCCCc1c[c]ccc1 + [H]     470.4
C-H   O=CCCCCc1cc[c]cc1 + [H]     472.3

O=CCCCO

bond  radicals formed     bond dissociation enthalpy (kJ/mol)
C-C   [CH]=O + [CH2]CCO   353.9
C-C   [CH2]C=O + [CH2]CO  350.1
C-C   [CH2]CC=O + [CH2]O  364.0
C-O   [CH2]CCC=O + [OH]   397.0
C-H   O=[C]CCCO + [H]     373.8
C-H   O=C[CH]CCO + [H]    377.6
C-H   O=CC[CH]CO + [H]    412.6
C-H   O=CCC[CH]O + [H]    387.1
O-H   [O]CCCC=O + [H]     437.4

O=CCCCP(=O)(O)O

bond  radicals formed             bond dissociation enthalpy (kJ/mol)
C-C   [CH]=O + [CH2]CCP(=O)(O)O   368.8
C-C   [CH2]C=O + [CH2]CP(=O)(O)O  361.5
C-C   [CH2]CC=O + [CH2]P(=O)(O)O  392.3
C-P   [CH2]CCC=O + O=[P](O)O      403.0
O-P   O=CCCC[P](=O)O + [OH]       514.2
C-H   O=[C]CCCP(=O)(O)O + [H]     385.7
~~~

Solution:
Electron affinities of radicals, computed (gas phase, 298.15 K, ±1.8 kJ/mol)

radical: anion, electron affinity (kJ/mol)
[NH]c1coc(C2CC2)n1: [NH-]c1coc(C2CC2)n1, 120
[NH]c1coc(C=O)n1: [NH-]c1coc(C=O)n1, 193
[NH]c1coc(Cc2ccccc2)n1: [NH-]c1coc(Cc2ccccc2)n1, 131
[NH]c1coc(F)n1: [NH-]c1coc(F)n1, 155
[NH]c1coc(N)n1: [NH-]c1coc(N)n1, 108
[NH]c1nc(N)co1: [NH-]c1nc(N)co1, 165
[NH]c1coc(O)n1: [NH-]c1coc(O)n1, 129
Nc1coc([O])n1: Nc1coc([O-])n1, 203
[NH]c1coc(S)n1: [NH-]c1coc(S)n1, 143
Nc1coc([S])n1: Nc1coc([S-])n1, 242
[NH]c1cocn1: [NH-]c1cocn1, 131
[NH]c1nc(-c2ccccc2)co1: [NH-]c1nc(-c2ccccc2)co1, 207
[NH]c1nc(Br)co1: [NH-]c1nc(Br)co1, 224
[NH]c1nc(C(=O)O)co1: [NH-]c1nc(C(=O)O)co1, 271
Nc1nc(C([O])=O)co1: Nc1nc(C(=O)[O-])co1, 341
[NH]c1nc(C2CC2)co1: [NH-]c1nc(C2CC2)co1, 180

-----

Bond strengths (computed, gas phase, 298.15 K, ±2 kJ/mol)

O=CCCCC1CO1

bond  radicals formed         bond dissociation enthalpy (kJ/mol)
C-C   [CH]=O + [CH2]CCC1CO1   353.5
C-C   [CH2]C=O + [CH2]CC1CO1  350.1
C-C   [CH2]CC=O + [CH2]C1CO1  367.3
C-C   [CH2]CCC=O + [CH]1CO1   405.4
C-H   O=[C]CCCC1CO1 + [H]     374.9
C-H   O=C[CH]CCC1CO1 + [H]    380.8
C-H   O=CC[CH]CC1CO1 + [H]    416.8
C-H   O=CCC[CH]C1CO1 + [H]    411.3
C-H   O=CCCC[C]1CO1 + [H]     429.6
C-H   O=CCCCC1[CH]O1 + [H]    435.3

O=CCCCCCO

bond  radicals formed       bond dissociation enthalpy (kJ/mol)
C-C   [CH]=O + [CH2]CCCCO   351.3
C-C   [CH2]C=O + [CH2]CCCO  347.0
C-C   [CH2]CC=O + [CH2]CCO  372.8
C-C   [CH2]CCC=O + [CH2]CO  373.8
C-C   [CH2]CCCC=O + [CH2]O  362.0
C-O   [CH2]CCCCC=O + [OH]   394.5
C-H   O=[C]CCCCCO + [H]     373.2
C-H   O=C[CH]CCCCO + [H]    371.1
C-H   O=CC[CH]CCCO + [H]    403.2
C-H   O=CCC[CH]CCO + [H]    402.5
C-H   O=CCCC[CH]CO + [H]    408.0
C-H   O=CCCCC[CH]O + [H]    390.3
O-H   [O]CCCCCC=O + [H]     436.8

O=CCCCCF

bond  radicals formed      bond dissociation enthalpy (kJ/mol)
C-C   [CH]=O + [CH2]CCCF   351.7
C-C   [CH2]C=O + [CH2]CCF  347.9
C-C   [CH2]CC=O + [CH2]CF  378.1
C-C   [CH2]CCC=O + [CH2]F  386.1
C-F   [CH2]CCCC=O + [F]    475.5
C-H   O=[C]CCCCF + [H]     374.1
C-H   O=C[CH]CCCF + [H]    380.4
C-H   O=CC[CH]CCF + [H]    417.5
C-H   O=CCC[CH]CF + [H]    419.5
C-H   O=CCCC[CH]F + [H]    415.8

O=CCCCCc1ccccc1

bond  radicals formed             bond dissociation enthalpy (kJ/mol)
C-C   [CH]=O + [CH2]CCCc1ccccc1   350.3
C-C   [CH2]C=O + [CH2]CCc1ccccc1  346.8
C-C   [CH2]CC=O + [CH2]Cc1ccccc1  375.2
C-C   [CH2]CCC=O + [CH2]c1ccccc1  324.1
C-C   [CH2]CCCC=O + [c]1ccccc1    431.1
C-H   O=[C]CCCCc1ccccc1 + [H]     373.2
C-H   O=C[CH]CCCc1ccccc1 + [H]    378.3
C-H   O=CC[CH]CCc1ccccc1 + [H]    415.8
C-H   O=CCC[CH]Cc1ccccc1 + [H]    414.3
C-H   O=CCCC[CH]c1ccccc1 + [H]    369.1
C-H   O=CCCCCc1[c]cccc1 + [H]     470.8
C-H   O=CCCCCc1c[c]ccc1 + [H]     470.4
C-H   O=CCCCCc1cc[c]cc1 + [H]     472.3

O=CCCCO

bond  radicals formed     bond dissociation enthalpy (kJ/mol)
C-C   [CH]=O + [CH2]CCO   353.9
C-C   [CH2]C=O + [CH2]CO  350.1
C-C   [CH2]CC=O + [CH2]O  364.0
C-O   [CH2]CCC=O + [OH]   397.0
C-H   O=[C]CCCO + [H]     373.8
C-H   O=C[CH]CCO + [H]    377.6
C-H   O=CC[CH]CO + [H]    412.6
C-H   O=CCC[CH]O + [H]    387.1
O-H   [O]CCCC=O + [H]     437.4

O=CCCCP(=O)(O)O

bond  radicals formed             bond dissociation enthalpy (kJ/mol)
C-C   [CH]=O + [CH2]CCP(=O)(O)O   368.8
C-C   [CH2]C=O + [CH2]CP(=O)(O)O  361.5
C-C   [CH2]CC=O + [CH2]P(=O)(O)O  392.3
C-P   [CH2]CCC=O + O=[P](O)O      403.0
O-P   O=CCCC[P](=O)O + [OH]       514.2
C-H   O=[C]CCCP(=O)(O)O + [H]     385.7